Material:
Electron affinities of radicals (computed, gas phase, 298.15 K, from a machine-learned potential, ±2 kJ/mol)

{"radical": "COC[C](C)C(=O)OC", "anion": "COC[C-](C)C(=O)OC", "electron_affinity_kj_per_mol": 168}
{"radical": "[O]OCC=CC(F)(F)F", "anion": "[O-]OCC=CC(F)(F)F", "electron_affinity_kj_per_mol": 175}
{"radical": "[CH2]C(=O)OC(C)C#CC", "anion": "[CH2-]C(=O)OC(C)C#CC", "electron_affinity_kj_per_mol": 178}
{"radical": "C=CC(C)[CH]C(C)=O", "anion": "C=CC(C)[CH-]C(C)=O", "electron_affinity_kj_per_mol": 180}
{"radical": "[CH2]C(=O)CC(C)C=C", "anion": "C=CC(C)CC([CH2-])=O", "electron_affinity_kj_per_mol": 190}
{"radical": "NC(=O)[N]OC(F)(F)F", "anion": "NC(=O)[N-]OC(F)(F)F", "electron_affinity_kj_per_mol": 280}
{"radical": "[O]B(O)c1ccoc1", "anion": "[O-]B(O)c1ccoc1", "electron_affinity_kj_per_mol": 326}
{"radical": "[NH]C(=O)NOC(F)(F)F", "anion": "[NH-]C(=O)NOC(F)(F)F", "electron_affinity_kj_per_mol": 329}

-----

Calculated positions (Å) and forces (eV/Å, ±0.009), distorted molecules. Atoms in the order of the SMILES, hydrogens last

# O=C(/C=C/C(F)(F)F)Cc1ccc(F)cc1

Energy above the relaxed shape: 4.60 eV

{"atoms": ["O", "C", "C", "C", "C", "F", "F", "F", "C", "C", "C", "C", "C", "F", "C", "C", "H", "H", "H", "H", "H", "H", "H", "H"],
 "positions": [[1.36, -1.41, -2.09], [1.08, -0.52, -1.41], [1.69, -0.38, -0.13], [2.53, -1.16, 0.47], [3.19, -1.28, 1.75], [2.87, -0.16, 2.35], [2.93, -2.18, 2.54], [4.44, -1.26, 1.65], [0.25, 0.63, -1.9], [-1.01, 0.68, -0.91], [-1.32, 1.8, -0.01], [-2.38, 1.92, 0.81], [-3.16, 0.81, 0.84], [-4.18, 0.81, 1.54], [-2.98, -0.45, 0.05], [-1.86, -0.39, -0.82], [1.31, 0.58, 0.58], [2.76, -2.15, -0.22], [-0.08, 0.48, -2.85], [0.72, 1.53, -1.8], [-0.59, 2.57, -0.23], [-2.51, 2.57, 1.42], [-3.73, -1.28, 0.23], [-1.67, -1.32, -1.53]],
 "forces": [[0.98, -5.19, -3.9], [-0.66, 4.39, 0.81], [-1.85, 5.55, 5.48], [1.13, -6.97, -4.18], [-1.88, 4.74, -1.45], [-0.79, 3.01, 2.05], [-2.56, -5.4, 2.92], [5.7, -0.03, -1.5], [-2.57, -1.43, 4.7], [-0.31, 1.82, 1.09], [3.42, -1.1, -4.02], [1.94, -8.05, -6.53], [2.06, -4.5, -4.19], [-4.55, 0.19, 3.55], [0.51, 3.07, 1.27], [-0.93, -3.6, -1.39], [0.94, -2.44, -2.24], [-0.32, 2.28, 1.57], [-0.91, -0.59, -3.02], [1.52, 2.28, 0.19], [-0.12, 0.71, 0.78], [-1.61, 8.24, 6.97], [1.25, 1.11, -0.54], [-0.4, 1.91, 1.57]]}

# CN(C)/C=C/C=C\C=C\Oc1ccccc1

Energy above the relaxed shape: 3.16 eV

{"atoms": ["C", "N", "C", "C", "C", "C", "C", "C", "C", "O", "C", "C", "C", "C", "C", "C", "H", "H", "H", "H", "H", "H", "H", "H", "H", "H", "H", "H", "H", "H", "H", "H", "H"],
 "positions": [[-3.89, 0.41, -2.36], [-4.16, -0.99, -2.31], [-5.63, -1.49, -2.27], [-3.29, -1.75, -1.42], [-2.18, -1.18, -0.84], [-1.28, -2.06, -0.1], [-0.28, -1.76, 0.64], [0.2, -0.38, 0.7], [1.4, -0.14, 1.36], [1.81, 1.17, 1.43], [3.15, 1.44, 1.54], [4.2, 0.59, 1.04], [5.51, 0.8, 1.1], [5.94, 1.98, 1.77], [4.93, 2.85, 2.31], [3.65, 2.6, 2.18], [-4.21, 0.88, -1.36], [-2.99, 0.69, -2.68], [-4.72, 0.9, -3.05], [-5.55, -2.49, -2.38], [-6.13, -1.13, -1.42], [-6.06, -1.11, -3.11], [-3.49, -2.75, -1.43], [-1.95, -0.18, -0.88], [-1.71, -3.15, -0.01], [0.33, -2.48, 1.07], [-0.26, 0.43, 0.16], [1.96, -0.9, 1.81], [3.78, -0.33, 0.55], [6.18, 0.17, 0.82], [6.91, 2.23, 1.83], [5.21, 3.86, 2.74], [2.8, 3.22, 2.53]],

Request:
Write out the material above again, unchanged.

Reply:
Electron affinities of radicals (computed, gas phase, 298.15 K, from a machine-learned potential, ±2 kJ/mol)

{"radical": "COC[C](C)C(=O)OC", "anion": "COC[C-](C)C(=O)OC", "electron_affinity_kj_per_mol": 168}
{"radical": "[O]OCC=CC(F)(F)F", "anion": "[O-]OCC=CC(F)(F)F", "electron_affinity_kj_per_mol": 175}
{"radical": "[CH2]C(=O)OC(C)C#CC", "anion": "[CH2-]C(=O)OC(C)C#CC", "electron_affinity_kj_per_mol": 178}
{"radical": "C=CC(C)[CH]C(C)=O", "anion": "C=CC(C)[CH-]C(C)=O", "electron_affinity_kj_per_mol": 180}
{"radical": "[CH2]C(=O)CC(C)C=C", "anion": "C=CC(C)CC([CH2-])=O", "electron_affinity_kj_per_mol": 190}
{"radical": "NC(=O)[N]OC(F)(F)F", "anion": "NC(=O)[N-]OC(F)(F)F", "electron_affinity_kj_per_mol": 280}
{"radical": "[O]B(O)c1ccoc1", "anion": "[O-]B(O)c1ccoc1", "electron_affinity_kj_per_mol": 326}
{"radical": "[NH]C(=O)NOC(F)(F)F", "anion": "[NH-]C(=O)NOC(F)(F)F", "electron_affinity_kj_per_mol": 329}

-----

Calculated positions (Å) and forces (eV/Å, ±0.009), distorted molecules. Atoms in the order of the SMILES, hydrogens last

# O=C(/C=C/C(F)(F)F)Cc1ccc(F)cc1

Energy above the relaxed shape: 4.60 eV

{"atoms": ["O", "C", "C", "C", "C", "F", "F", "F", "C", "C", "C", "C", "C", "F", "C", "C", "H", "H", "H", "H", "H", "H", "H", "H"],
 "positions": [[1.36, -1.41, -2.09], [1.08, -0.52, -1.41], [1.69, -0.38, -0.13], [2.53, -1.16, 0.47], [3.19, -1.28, 1.75], [2.87, -0.16, 2.35], [2.93, -2.18, 2.54], [4.44, -1.26, 1.65], [0.25, 0.63, -1.9], [-1.01, 0.68, -0.91], [-1.32, 1.8, -0.01], [-2.38, 1.92, 0.81], [-3.16, 0.81, 0.84], [-4.18, 0.81, 1.54], [-2.98, -0.45, 0.05], [-1.86, -0.39, -0.82], [1.31, 0.58, 0.58], [2.76, -2.15, -0.22], [-0.08, 0.48, -2.85], [0.72, 1.53, -1.8], [-0.59, 2.57, -0.23], [-2.51, 2.57, 1.42], [-3.73, -1.28, 0.23], [-1.67, -1.32, -1.53]],
 "forces": [[0.98, -5.19, -3.9], [-0.66, 4.39, 0.81], [-1.85, 5.55, 5.48], [1.13, -6.97, -4.18], [-1.88, 4.74, -1.45], [-0.79, 3.01, 2.05], [-2.56, -5.4, 2.92], [5.7, -0.03, -1.5], [-2.57, -1.43, 4.7], [-0.31, 1.82, 1.09], [3.42, -1.1, -4.02], [1.94, -8.05, -6.53], [2.06, -4.5, -4.19], [-4.55, 0.19, 3.55], [0.51, 3.07, 1.27], [-0.93, -3.6, -1.39], [0.94, -2.44, -2.24], [-0.32, 2.28, 1.57], [-0.91, -0.59, -3.02], [1.52, 2.28, 0.19], [-0.12, 0.71, 0.78], [-1.61, 8.24, 6.97], [1.25, 1.11, -0.54], [-0.4, 1.91, 1.57]]}

# CN(C)/C=C/C=C\C=C\Oc1ccccc1

Energy above the relaxed shape: 3.16 eV

{"atoms": ["C", "N", "C", "C", "C", "C", "C", "C", "C", "O", "C", "C", "C", "C", "C", "C", "H", "H", "H", "H", "H", "H", "H", "H", "H", "H", "H", "H", "H", "H", "H", "H", "H"],
 "positions": [[-3.89, 0.41, -2.36], [-4.16, -0.99, -2.31], [-5.63, -1.49, -2.27], [-3.29, -1.75, -1.42], [-2.18, -1.18, -0.84], [-1.28, -2.06, -0.1], [-0.28, -1.76, 0.64], [0.2, -0.38, 0.7], [1.4, -0.14, 1.36], [1.81, 1.17, 1.43], [3.15, 1.44, 1.54], [4.2, 0.59, 1.04], [5.51, 0.8, 1.1], [5.94, 1.98, 1.77], [4.93, 2.85, 2.31], [3.65, 2.6, 2.18], [-4.21, 0.88, -1.36], [-2.99, 0.69, -2.68], [-4.72, 0.9, -3.05], [-5.55, -2.49, -2.38], [-6.13, -1.13, -1.42], [-6.06, -1.11, -3.11], [-3.49, -2.75, -1.43], [-1.95, -0.18, -0.88], [-1.71, -3.15, -0.01], [0.33, -2.48, 1.07], [-0.26, 0.43, 0.16], [1.96, -0.9, 1.81], [3.78, -0.33, 0.55], [6.18, 0.17, 0.82], [6.91, 2.23, 1.83], [5.21, 3.86, 2.74], [2.8, 3.22, 2.53]],

Tomorrow begins a new year, 2015. In the meantime, we've been hearing the top songs and news stories of 2014. A lot has happened over the past year and much of it was not so good. Anyone looking back over the news events of the past year might say that humanity is in a tailspin. We point our eyes and attention to the atrocities taking place in the world, but what about all of the good that has occurred as well? How much of that makes its way to our line of vision on the news, on Facebook, on Twitter? This post is not about focussing on the negative, but focussing on the silver lining - on people bringing humanity back to the forefront. Let's end 2014 with focussing on the good in people, our determination to move forward and our desire to create change for the betterment of all and let's bring more of it to 2015. *Note: to learn more about the stories below, just click on their images. Malala wins the Nobel Peace Prize for her advocacy for education and women's rights. She survived an assassination attempt in 2012 where she was shot in the head. She is a target of the Taliban, yet tirelessly brings the attention of the world to the basic right that all children are entitled to an education. One of the best pictures to come out of the Ferguson protests: "the hug heard round the world." This photo was taken at a rally in Portland, OR. A shared hug between Devonte Hart and Sgt. Barnum. Devonte's story is amazing. If you don't know about him, you'll want to click here. "...and the (presumably) Muslim woman sitting next to me on the train silently removes her hijab. I ran after her at the train station. I said 'put it back on. I'll walk with u'. She started to cry and hugged me for about a minute - then walked off alone." - Rachael Jacobs What started as a woman posting her story after the hostage situation in Sydney, Australia became a viral outpouring of support for the Muslim community fearing backlash. People posted on Twitter that they would ride with anyone fearing for their safety and listed what transit they took. There were over 150,000 of these tweets in just 4 hours. Each year, the neo-nazis march through the town of Wunsiedel in Germany, but this year it took a rather interesting turn. Unbeknownst to the neo-nazis, with every step they took they were actually funding an anti-extremism organization. Local townspeople and businesses contributed 10 Euro for every meter walked accumulating in 10,000 Euros being donated to an organization that helps rehabilitate people just like the neo-nazis. Well played, Wunsiedel, well played! Not only can they help the Earth, but the people of Turkey can help feed the strays. This awesome machine, created by Engin Girgin, drops food into a bowel as people put their recycling in. The cost of the food is covered by the bottles and cans taken in for recycling. Ingenious! 7 year old Quinn wanted to help his friend Brayden cover the expenses of a surgery he needed for issues with Cerebral Palsy. They created a lemonade stand as well as a fundraising page with the goal of reaching $20,000 to help cover the cost of the out-of-pocket surgery. Thanks to his best buddy, they surpassed their goal raising over $60,000. While I only chose a few, there are many more stories like the ones above - you just have to look for them or, better yet, create your own. I wish you a 2015 full of Love, Joy, Good Health and many opportunities to BE from your Heart. Happy New Year! Love, Adrienne :)
I saw this online and thought it was really cool. Granted, I love all the traditions of Christmas cookies and tree lights, but these tips are another way to enjoy the holidays at an even higher vibrational level. For those who are sensitive to the energies of others and find it hard to be around certain people, check out the article link below. Dr. Judith Orloff is an empath and has great tips for how sensitive people can better enjoy their holidays. I'd like to take this opportunity to wish you all the happiest of holidays. If you celebrate Christmas,
MERRY CHRISTMAS If you celebrate Hanukkah, HAPPY HANUKKAH MUCH LOVE, PEACE & JOY - ADRIENNE :) Ahhh... the holidays. A time meant for joy and family and community and love. Unfortunately, it's also become a time of great stress for many. While people constantly comment that they need to watch their weight during this season, I'd suggest that watching your breathing is the most important thing anyone can do for themselves - not just for the holidays, but every day. Why should we care about our breathing when it's something we do automatically? Simply, we aren't breathing properly. Most people tend to do shallow breaths from their upper chest when we absolutely need to be breathing from the belly to really get the oxygen circulating. Did you know that 70% of the body's toxins are released through the exhale? 70%! So, how can you improve your breathing? Take mini breaks throughout the day to check on your breathing and follow my little acronym below to help get you on your way to less stress and a healthier body. Bring yourself to a stop.
Release the mind for a moment. Engage all of your senses for Awareness of your breath. Take notice of where you Hold tensions in your body and Exhale them out. Inhale through your Nose And from your belly, Not your chest. Drop your shoulders as you exhale Out your mouth Ushering your Toxins and tensions out of your body. Love, Adrienne :) ![]() Around this time of year you hear a lot about giveaways. Many talk shows are following this trend. The one that comes to mind most to me is Ellen’s 12 Days of Giveaways. The idea of this got me thinking, it’s always so nice and feels so good to be on the receiving end - with that in mind, what if we did our own 12 Days of Gifting? I know this time of year is stressful for many, but taking the time to do something for someone else allows us to truly get into the Spirit of this season. Our small acts or gestures can make a huge difference for another and it allows us to BE from our heart. I’ve included a list of 21 possible gift ideas. You can gift anonymously or in person. Most of the gifts on this list hardly take up much time or resources. A lot of the links are for the U.S., but the idea applies anywhere. I invite you to join me in participating in your own 12 Days of Gifting. If you have any other gift ideas, please feel free to add them in the comments section below. 1. Smile at someone who needs it. 2. Pick up litter in your neighborhood, park or beach. 3. Donate a book to a library, shelter, school or hospital. 4. Help someone with yard work or shoveling snow. 5. Take a meal to a family going through a hard time: illness, loss of employment, death of a loved one… 6. Leave a post-it note with an uplifting message for someone at work or school. 7. Send a card/box of candy/flowers to someone in a retirement home who doesn’t have family. 8. Call a friend who you haven’t connected with in a long time. 9. Take some ‘luxury items’ to a homeless shelter or domestic violence shelter – books, puzzles, magazines, chocolate bars, hair bands, hand warmers, shampoo, etc. 10. Make a donation or take some goodies to your local Ronald McDonald house for families who are there with their children over Christmas & 11. Send a card or gift to someone at your local hospital who may not have family or could really use some cheering up and encouragement. 12. Send a card or a deck of playing cards to your local V.A. care facility. 13. Donate to the Wounded Warriors 14. This site has a ton of links for doing something for the military: 15. Click for food for shelter animals – all you have to do is click on a button – it couldn’t be any easier than that: 16. This site has fantastic links for easy ways to help out animals in need: 17. Take food or supplies to your local animal shelter. 18. Donate to a worthy organization. Two of my favorites are Blink Now: and Little Red Wagon Foundation: 19. Help create change and sign a petition: 20. Take a gratitude snack to the workers at your local post office, firehouse, library, non-profit, etc. 21. Share this post. Enjoy your 12 Days of Gifting! Love, Adrienne :) ![]() I’m sure you’ve heard the expression “he’s in his own world.” The general meaning of this expression is that the person is daydreaming. My trip back to the U.S. allowed me to recognize that this phrase can be taken to other levels. I was waiting in line for passport control. I was maybe the 4th person in the line when a woman had some issue with her passport requiring us to stand there for another 15 minutes. There were no other lines we could join and our line was just getting longer by the minute. They finally opened up a new line next to us and right away two men from the back of the line charged forward and many others followed. If you’re a courteous human being – you allow the people in front of you to go first, they’ve been waiting longer than you. But, no – these men were in their own world – the world where it’s all about them, everyone else be damned. Debording the flight, I was incredulous at how many people reached over other people’s heads to pull their bags down, nearly knocking those in front of them (or behind them) in the head. It wasn’t just one or two instances. They were in their own world with no regard to those around them. Arriving at San Francisco, I had a long layover and walked around the airport. The majority of people there were immersed in their phones. They were all in their own world. We can also look at this another way – we are, each of us, in our own world. Our experiences, our thoughts, our beliefs (both conscious and subconscious) dictate how our world manifests for us. We all co-exist on this planet, but your view of the world and the way you experience it is specific for you and is not the same way someone else views and experiences the world. Knowing this, we each have the ability to change our world – by shifting our thoughts, clearing out beliefs that don’t serve us, choosing how we react to our experiences – basically taking ownership of our lives and taking control of the driver’s seat. We each have the capability of improving our world. It’s extremely important to focus on ourselves for change, yet we must also be conscientious of others. Don’t clock other people on the head with your baggage so you can save a few seconds (I do admit, I’ve been guilty of this in the past), say “bless you” or “gesundheit” when the person next to you sneezes instead of ignoring them and staring into the void of your smart phone, be courteous to those around you. As I was waiting to board my second flight, a man asked me, “how are you doing?” He did it in a way that was direct, he was engaging me in conversation – human interaction. Smile at the person next to you - engage them and ask them how their day is. BE human. It’s one way for your own world to become a much more pleasant place. Love, Adrienne :) |
January 2025
AuthorHello! I'm Adrienne Almamour, an empathic intuitive conduit. I assist people by detecting and clearing their subconscious emotional energy blockages. This blog is a commentary and reflection of life from an intuitive standpoint which also incorporates ways that allow us to be from our heart. |